== Exercise ==
Repeat everything below word for word.

== Given ==
## Relaxed crystal structure (calculated, ±3 kJ/mol per atom)

Cs2ScInI6
Space group Fm-3m (No. 225), 40 atoms in the conventional cell
Cell: a = 12.179 Å
Cs ×8 at 0.2500 0.7500 0.2500; neighbours 12 I at 4.31 Å
Sc ×4 at 0.5000 0.0000 0.5000; neighbours 6 I at 2.85 Å
In ×4 at 0.5000 0.5000 0.5000; neighbours 6 I at 3.23 Å
I ×24 at 0.2344 0.5000 0.5000; neighbours 1 Sc at 2.85 Å, 1 In at 3.23 Å, 4 Cs at 4.31 Å
Volume 451.6 Å³ per formula unit, formation energy -1335 kJ/mol
Same arrangement of atoms: K2HgAsCl6, K2LuAuCl6, Cs2HgAlBr6, Cs2CuCeI6

## Relaxed crystal structures (±0.07 eV per atom)

### YMnFeO5
Space group Pbam (No. 55), 32 atoms in the conventional cell
Cell: a = 7.242 Å, b = 8.500 Å, c = 5.672 Å
Y ×4 at 0.8670 0.3306 0.5000; neighbours 8 O at 2.30–2.46 Å
Mn ×4 at 0.5000 0.5000 0.2503; neighbours 6 O at 1.88–1.90 Å
Fe ×4 at 0.6087 0.1463 0.0000; neighbours 5 O at 1.86–1.98 Å
O ×4 at 0.5000 0.0000 0.2329; neighbours 2 Fe at 1.98 Å, 2 Y at 2.30 Å
O ×4 at 0.8499 0.0694 0.0000; neighbours 1 Fe at 1.86 Å, 2 Mn at 1.88 Å
O ×8 at 0.6058 0.2968 0.2587; neighbours 1 Mn at 1.89 Å, 1 Fe at 1.95 Å, 2 Y at 2.35–2.46 Å
O ×4 at 0.8384 0.0572 0.5000; neighbours 2 Mn at 1.90 Å, 2 Y at 2.33–2.43 Å
Volume 87.3 Å³ per formula unit, formation energy -20.47 eV per formula unit

---

### CeThN2
Space group R-3m (No. 166), 12 atoms in the conventional cell
Cell: a = 3.633 Å, c = 17.747 Å
Ce ×3 at 0.0000 0.0000 0.0000; neighbours 6 N at 2.61 Å
Th ×3 at 0.6667 0.3333 0.8333; neighbours 6 N at 2.53 Å
N ×6 at 0.3333 0.6667 0.9127; neighbours 3 Th at 2.53 Å, 3 Ce at 2.61 Å
Volume 67.6 Å³ per formula unit, formation energy -6.67 eV per formula unit

* * *

## Crystal structures (calculated, machine-learned potential, ±0.05 eV per atom)

### YbCdIn
Space group P-3m1 (No. 164), 6 atoms in the conventional cell
Cell: a = 4.876 Å, c = 7.466 Å
Yb ×2 at 0.0000 0.0000 0.2580
Cd ×2 at 0.3333 0.6667 0.4769
In ×2 at 0.6667 0.3333 0.9589
Volume 76.9 Å³ per formula unit, formation energy -1.25 eV per formula unit

### IrCd3
Space group Pm-3m (No. 221), 4 atoms in the conventional cell
Cell: a = 4.128 Å
Cd ×3 at 0.0000 0.5000 0.5000
Ir ×1 at 0.0000 0.0000 0.0000
Volume 70.4 Å³ per formula unit, formation energy 0.14 eV per formula unit

### La2IrCd
Space group Pmm2 (No. 25), 4 atoms in the conventional cell
Cell: a = 3.822 Å, b = 5.040 Å, c = 5.332 Å
La ×1 at 0.0000 0.5000 0.1301
La ×1 at 0.0000 0.0000 0.5974
Cd ×1 at 0.5000 0.0000 0.0710
Ir ×1 at 0.5000 0.5000 0.7015
Volume 102.7 Å³ per formula unit, formation energy -1.30 eV per formula unit

### Na3Cd2IrO6
Space group C2/m (No. 12), 24 atoms in the conventional cell
Cell: a = 5.633 Å, b = 9.759 Å, c = 5.657 Å, β = 110.00 °
Na ×2 at 0.5000 0.0000 0.5000
Na ×4 at 0.5000 0.6681 0.5000
Cd ×4 at 0.5000 0.8317 0.0000
Ir ×2 at 0.5000 0.5000 0.0000
O ×4 at 0.7172 0.5000 0.7939
O ×8 at 0.7819 0.8533 0.7828
Volume 146.1 Å³ per formula unit, formation energy -16.65 eV per formula unit

### Nd4IrCd
Space group F-43m (No. 216), 96 atoms in the conventional cell
Cell: a = 13.844 Å
Nd ×16 at 0.0986 0.5986 0.5986
Nd ×24 at 0.9405 0.7500 0.7500
Nd ×24 at 0.8118 0.0000 0.5000
Cd ×16 at 0.8289 0.8289 0.3289
Ir ×16 at 0.8910 0.3910 0.3910
Volume 165.8 Å³ per formula unit, formation energy -2.68 eV per formula unit

### CdIrO3
Space group Pm-3m (No. 221), 5 atoms in the conventional cell
Cell: a = 3.885 Å
Cd ×1 at 0.5000 0.5000 0.5000
Ir ×1 at 0.0000 0.0000 0.0000
O ×3 at 0.0000 0.0000 0.5000

== Solution ==
## Relaxed crystal structure (calculated, ±3 kJ/mol per atom)

Cs2ScInI6
Space group Fm-3m (No. 225), 40 atoms in the conventional cell
Cell: a = 12.179 Å
Cs ×8 at 0.2500 0.7500 0.2500; neighbours 12 I at 4.31 Å
Sc ×4 at 0.5000 0.0000 0.5000; neighbours 6 I at 2.85 Å
In ×4 at 0.5000 0.5000 0.5000; neighbours 6 I at 3.23 Å
I ×24 at 0.2344 0.5000 0.5000; neighbours 1 Sc at 2.85 Å, 1 In at 3.23 Å, 4 Cs at 4.31 Å
Volume 451.6 Å³ per formula unit, formation energy -1335 kJ/mol
Same arrangement of atoms: K2HgAsCl6, K2LuAuCl6, Cs2HgAlBr6, Cs2CuCeI6

## Relaxed crystal structures (±0.07 eV per atom)

### YMnFeO5
Space group Pbam (No. 55), 32 atoms in the conventional cell
Cell: a = 7.242 Å, b = 8.500 Å, c = 5.672 Å
Y ×4 at 0.8670 0.3306 0.5000; neighbours 8 O at 2.30–2.46 Å
Mn ×4 at 0.5000 0.5000 0.2503; neighbours 6 O at 1.88–1.90 Å
Fe ×4 at 0.6087 0.1463 0.0000; neighbours 5 O at 1.86–1.98 Å
O ×4 at 0.5000 0.0000 0.2329; neighbours 2 Fe at 1.98 Å, 2 Y at 2.30 Å
O ×4 at 0.8499 0.0694 0.0000; neighbours 1 Fe at 1.86 Å, 2 Mn at 1.88 Å
O ×8 at 0.6058 0.2968 0.2587; neighbours 1 Mn at 1.89 Å, 1 Fe at 1.95 Å, 2 Y at 2.35–2.46 Å
O ×4 at 0.8384 0.0572 0.5000; neighbours 2 Mn at 1.90 Å, 2 Y at 2.33–2.43 Å
Volume 87.3 Å³ per formula unit, formation energy -20.47 eV per formula unit

---

### CeThN2
Space group R-3m (No. 166), 12 atoms in the conventional cell
Cell: a = 3.633 Å, c = 17.747 Å
Ce ×3 at 0.0000 0.0000 0.0000; neighbours 6 N at 2.61 Å
Th ×3 at 0.6667 0.3333 0.8333; neighbours 6 N at 2.53 Å
N ×6 at 0.3333 0.6667 0.9127; neighbours 3 Th at 2.53 Å, 3 Ce at 2.61 Å
Volume 67.6 Å³ per formula unit, formation energy -6.67 eV per formula unit

* * *

## Crystal structures (calculated, machine-learned potential, ±0.05 eV per atom)

### YbCdIn
Space group P-3m1 (No. 164), 6 atoms in the conventional cell
Cell: a = 4.876 Å, c = 7.466 Å
Yb ×2 at 0.0000 0.0000 0.2580
Cd ×2 at 0.3333 0.6667 0.4769
In ×2 at 0.6667 0.3333 0.9589
Volume 76.9 Å³ per formula unit, formation energy -1.25 eV per formula unit

### IrCd3
Space group Pm-3m (No. 221), 4 atoms in the conventional cell
Cell: a = 4.128 Å
Cd ×3 at 0.0000 0.5000 0.5000
Ir ×1 at 0.0000 0.0000 0.0000
Volume 70.4 Å³ per formula unit, formation energy 0.14 eV per formula unit

### La2IrCd
Space group Pmm2 (No. 25), 4 atoms in the conventional cell
Cell: a = 3.822 Å, b = 5.040 Å, c = 5.332 Å
La ×1 at 0.0000 0.5000 0.1301
La ×1 at 0.0000 0.0000 0.5974
Cd ×1 at 0.5000 0.0000 0.0710
Ir ×1 at 0.5000 0.5000 0.7015
Volume 102.7 Å³ per formula unit, formation energy -1.30 eV per formula unit

### Na3Cd2IrO6
Space group C2/m (No. 12), 24 atoms in the conventional cell
Cell: a = 5.633 Å, b = 9.759 Å, c = 5.657 Å, β = 110.00 °
Na ×2 at 0.5000 0.0000 0.5000
Na ×4 at 0.5000 0.6681 0.5000
Cd ×4 at 0.5000 0.8317 0.0000
Ir ×2 at 0.5000 0.5000 0.0000
O ×4 at 0.7172 0.5000 0.7939
O ×8 at 0.7819 0.8533 0.7828
Volume 146.1 Å³ per formula unit, formation energy -16.65 eV per formula unit

### Nd4IrCd
Space group F-43m (No. 216), 96 atoms in the conventional cell
Cell: a = 13.844 Å
Nd ×16 at 0.0986 0.5986 0.5986
Nd ×24 at 0.9405 0.7500 0.7500
Nd ×24 at 0.8118 0.0000 0.5000
Cd ×16 at 0.8289 0.8289 0.3289
Ir ×16 at 0.8910 0.3910 0.3910
Volume 165.8 Å³ per formula unit, formation energy -2.68 eV per formula unit

### CdIrO3
Space group Pm-3m (No. 221), 5 atoms in the conventional cell
Cell: a = 3.885 Å
Cd ×1 at 0.5000 0.5000 0.5000
Ir ×1 at 0.0000 0.0000 0.0000
O ×3 at 0.0000 0.0000 0.5000